Material.
~~~
Relaxed crystal structures (computed, ±0.7 kcal/mol per atom)

CeSe2
Space group P1 (No. 1), 12 atoms in the conventional cell
Cell: a = 7.129 Å, b = 7.337 Å, c = 7.416 Å, α = 69.53 °, β = 70.75 °, γ = 78.29 °
Ce ×1 at 0.6207 0.8991 0.8262; neighbours 7 Se at 2.81–3.10 Å
Ce ×1 at 0.7815 0.1492 0.1596; neighbours 7 Se at 2.78–3.15 Å
Ce ×1 at 0.1592 0.0383 0.5556; neighbours 7 Se at 2.81–3.03 Å
Ce ×1 at 0.7009 0.5799 0.3862; neighbours 8 Se at 2.86–3.11 Å
Se ×1 at 0.5689 0.5184 0.0898; neighbours 3 Ce at 2.79–2.86 Å
Se ×1 at 0.9147 0.8220 0.4816; neighbours 4 Ce at 2.87–2.99 Å
Se ×1 at 0.9585 0.8308 0.9907; neighbours 4 Ce at 2.90–3.07 Å
Se ×1 at 0.4694 0.2279 0.5453; neighbours 4 Ce at 2.81–3.15 Å
Se ×1 at 0.0478 0.3362 0.2209; neighbours 3 Ce at 2.78–2.93 Å
Se ×1 at 0.4008 0.6932 0.7047; neighbours 3 Ce at 2.85–2.90 Å
Se ×1 at 0.8211 0.2718 0.7330; neighbours 4 Ce at 2.88–3.10 Å
Se ×1 at 0.4492 0.9593 0.2076; neighbours 4 Ce at 2.84–3.11 Å
Volume 85.3 Å³ per formula unit, formation energy -114 kcal/mol

CeSe2
Space group P1 (No. 1), 72 atoms in the conventional cell
Cell: a = 7.638 Å, b = 13.705 Å, c = 19.761 Å, α = 89.33 °, β = 88.56 °, γ = 87.76 °
Ce: neighbours 6 to 10 Se at 2.77–4.05 Å
Se: neighbours 0 to 2 Se at 2.36–2.84 Å, 2 to 6 Ce at 2.77–4.05 Å
Volume 86.1 Å³ per formula unit, formation energy -121 kcal/mol

CeSe2
Space group P1 (No. 1), 72 atoms in the conventional cell
Cell: a = 5.597 Å, b = 11.218 Å, c = 33.307 Å, α = 83.55 °, β = 88.05 °, γ = 78.52 °
Ce: neighbours 7 to 9 Se at 2.78–3.94 Å
Se: neighbours 0 to 2 Se at 2.37–2.86 Å, 2 to 6 Ce at 2.78–3.94 Å
Volume 84.8 Å³ per formula unit, formation energy -122 kcal/mol

CeSe2
Space group P1 (No. 1), 36 atoms in the conventional cell
Cell: a = 10.998 Å, b = 11.046 Å, c = 11.380 Å, α = 79.12 °, β = 61.76 °, γ = 65.50 °
Ce ×1 at 0.6844 0.1041 0.1318; neighbours 7 Se at 2.86–3.63 Å
Ce ×1 at 0.3335 0.9600 0.2690; neighbours 8 Se at 2.89–3.40 Å
Ce ×1 at 0.3953 0.5088 0.7658; neighbours 6 Se at 2.62–2.97 Å
Ce ×1 at 0.3798 0.4737 0.2920; neighbours 9 Se at 2.93–3.72 Å
Ce ×1 at 0.0105 0.7304 0.1841; neighbours 8 Se at 2.89–3.22 Å
Ce ×1 at 0.1320 0.9640 0.8168; neighbours 7 Se at 2.72–3.62 Å
Ce ×1 at 0.7810 0.7486 0.0115; neighbours 7 Se at 2.79–3.17 Å
Ce ×1 at 0.4884 0.7371 0.9334; neighbours 6 Se at 2.78–3.23 Å
Ce ×1 at 0.0200 0.2546 0.5396; neighbours 7 Se at 2.75–3.30 Å
Ce ×1 at 0.0347 0.7567 0.6259; neighbours 8 Se at 2.94–3.34 Å
Ce ×1 at 0.6513 0.5872 0.4017; neighbours 8 Se at 2.94–3.45 Å
Ce ×1 at 0.2037 0.3054 0.1118; neighbours 8 Se at 2.85–3.64 Å
Se ×1 at 0.9896 0.9979 0.0931; neighbours 3 Ce at 2.79–2.89 Å
Se ×1 at 0.0299 0.1638 0.3255; neighbours 3 Ce at 2.75–2.99 Å
Se ×1 at 0.3538 0.5700 0.5336; neighbours 4 Ce at 2.80–3.00 Å
Se ×1 at 0.6724 0.3173 0.2866; neighbours 1 Se at 2.37 Å, 3 Ce at 2.93–3.36 Å
Se ×1 at 0.0010 0.5016 0.3677; neighbours 1 Se at 2.40 Å, 5 Ce at 2.96–3.72 Å
Se ×1 at 0.8347 0.9938 0.8607; neighbours 4 Ce at 2.94–3.34 Å
Se ×1 at 0.5147 0.6805 0.1906; neighbours 5 Ce at 2.92–3.21 Å
Se ×1 at 0.4434 0.7636 0.6982; neighbours 4 Ce at 2.89–3.45 Å
Se ×1 at 0.0939 0.4828 0.5264; neighbours 1 Se at 2.40 Å, 3 Ce at 2.91–3.13 Å
Se ×1 at 0.8954 0.8652 0.4435; neighbours 1 Se at 2.38 Å, 2 Ce at 2.94–3.02 Å
Se ×1 at 0.7033 0.3943 0.6157; neighbours 3 Ce at 2.79–3.02 Å
Se ×1 at 0.5267 0.0002 0.9701; neighbours 1 Se at 2.46 Å, 5 Ce at 3.11–3.64 Å
Se ×1 at 0.3539 0.2130 0.2945; neighbours 5 Ce at 2.97–3.30 Å
~~~

Request.
Count the lines above that hold "Relaxed".

Reply.
1